== Material ==
~~~
# Calculated conformers (isolated molecules, atoms numbered as in the SMILES, hydrogens last, ±0.1 kcal/mol)

## COc1ccc(C#CCO)cc1

conformer,shape,relative energy (kcal/mol)
1,C1-O2-C3-C4 180°; C8-C9-O10-H20 49°,0.00
2,C1-O2-C3-C4 0°; C8-C9-O10-H20 -179°,1.94

## O/C(=C/CCl)CC(F)F

conformer,shape,relative energy (kcal/mol)
1,H10-O1-C2-C3 -2°; C2-C3-C4-Cl5 103°; O1-C2-C6-C7 -76°; C2-C6-C7-F8 174°,0.00
2,H10-O1-C2-C3 -159°; C2-C3-C4-Cl5 -80°; O1-C2-C6-C7 -72°; C2-C6-C7-F8 62°,0.63
3,H10-O1-C2-C3 -4°; C2-C3-C4-Cl5 -113°; O1-C2-C6-C7 -74°; C2-C6-C7-F8 -70°,0.93
4,H10-O1-C2-C3 -3°; C2-C3-C4-Cl5 -96°; O1-C2-C6-C7 -92°; C2-C6-C7-F8 -179°,1.22
5,H10-O1-C2-C3 164°; C2-C3-C4-Cl5 -98°; O1-C2-C6-C7 68°; C2-C6-C7-F8 -63°,1.41

16
O/C(=C/CCl)CC(F)F conformer 1, 0.00 kcal/mol
O -2.072 0.531 -0.297
C -0.735 0.264 -0.381
C 0.147 1.109 -0.924
C 1.607 0.866 -0.989
Cl 2.116 0.343 -2.641
C -0.442 -1.068 0.226
C -0.467 -1.010 1.734
F -0.323 -2.261 2.240
F 0.588 -0.276 2.184
H -2.242 1.406 -0.658
H -0.217 2.030 -1.366
H 1.936 0.092 -0.306
H 2.169 1.772 -0.787
H 0.525 -1.453 -0.085
H -1.212 -1.769 -0.094
H -1.377 -0.575 2.143

16
O/C(=C/CCl)CC(F)F conformer 2, 0.63 kcal/mol
O 1.632 -1.407 -0.371
C 0.690 -0.428 -0.457
C -0.061 -0.349 -1.560
C -1.086 0.699 -1.788
Cl -2.641 0.334 -0.929
C 0.581 0.493 0.721
C -0.043 -0.188 1.914
F 0.753 -1.232 2.314
F -0.103 0.673 2.955
H 1.852 -1.556 0.552
H 0.070 -1.112 -2.315
H -1.349 0.776 -2.837
H -0.788 1.679 -1.430
H -0.038 1.354 0.484
H 1.569 0.847 1.022
H -1.039 -0.583 1.725

16
O/C(=C/CCl)CC(F)F conformer 3, 0.93 kcal/mol
O -1.785 -0.634 1.014
C -0.836 0.019 0.277
C -0.480 1.285 0.514
C 0.581 2.028 -0.206
Cl 1.968 2.378 0.889
C -0.297 -0.901 -0.770
C 0.622 -1.941 -0.175
F 1.771 -1.352 0.244
F 0.961 -2.841 -1.135
H -2.076 -0.063 1.730
H -0.970 1.816 1.323
H 0.235 3.000 -0.547
H 0.989 1.478 -1.045
H -1.132 -1.421 -1.238
H 0.257 -0.371 -1.539
H 0.192 -2.482 0.665

16
O/C(=C/CCl)CC(F)F conformer 4, 1.22 kcal/mol
O -0.511 -1.094 1.896
C -0.380 -0.210 0.873
C 0.118 1.024 1.030
C 0.275 2.006 -0.067
Cl 1.945 1.986 -0.769
C -0.823 -0.817 -0.421
C 0.326 -1.463 -1.163
F -0.135 -1.969 -2.338
F 0.824 -2.501 -0.448
H -0.153 -0.705 2.699
H 0.462 1.328 2.012
H 0.130 3.022 0.283
H -0.393 1.821 -0.902
H -1.572 -1.583 -0.226
H -1.257 -0.068 -1.079
H 1.144 -0.778 -1.382

## O/C(=C\CCl)CC(F)F

conformer,shape,relative energy (kcal/mol)
1,H10-O1-C2-C3 -18°; C2-C3-C4-Cl5 60°; O1-C2-C6-C7 61°; C2-C6-C7-F8 67°,0.00
2,H10-O1-C2-C3 163°; C2-C3-C4-Cl5 -116°; O1-C2-C6-C7 66°; C2-C6-C7-F8 179°,0.52
3,H10-O1-C2-C3 -166°; C2-C3-C4-Cl5 -110°; O1-C2-C6-C7 -65°; C2-C6-C7-F8 64°,0.72
4,H10-O1-C2-C3 18°; C2-C3-C4-Cl5 -63°; O1-C2-C6-C7 173°; C2-C6-C7-F8 68°,1.45
5,H10-O1-C2-C3 162°; C2-C3-C4-Cl5 110°; O1-C2-C6-C7 63°; C2-C6-C7-F8 -62°,1.56

16
O/C(=C\CCl)CC(F)F conformer 1, 0.00 kcal/mol
O 1.075 1.064 -0.065
C -0.026 0.273 -0.158
C -1.045 0.303 0.708
C -1.059 1.159 1.924
Cl -0.912 2.928 1.539
C 0.048 -0.630 -1.343
C 1.240 -1.553 -1.267
F 1.090 -2.424 -0.234
F 1.306 -2.293 -2.405
H 0.887 1.810 0.518
H -1.894 -0.337 0.523
H -0.220 0.954 2.584
H -1.984 1.057 2.479
H -0.849 -1.240 -1.418
H 0.153 -0.034 -2.250
H 2.189 -1.038 -1.137

16
O/C(=C\CCl)CC(F)F conformer 2, 0.52 kcal/mol
O -1.163 0.617 -0.915
C -0.113 -0.081 -0.396
C -0.279 -1.345 0.004
C -1.588 -2.041 -0.034
Cl -2.135 -2.451 1.633
C 1.209 0.624 -0.349
C 1.207 1.800 0.594
F 2.426 2.387 0.606
F 0.320 2.747 0.147
H -0.960 1.556 -0.898
H 0.578 -1.886 0.379
H -1.534 -2.989 -0.561
H -2.358 -1.418 -0.471
~~~

== Request ==
Give each line above that contains "SMILES".

== Reply ==
# Calculated conformers (isolated molecules, atoms numbered as in the SMILES, hydrogens last, ±0.1 kcal/mol)

Are you wondering who to ask for help with your college essay?
If so then you have come to the right page.
College essays are undeniably a tough task for most students, especially non-native English speakers.
Well, of course, even the natives struggle with some writing tasks.
So, if you’re assigned a college essay, whom should you ask for help?
This is a question most students are asking themselves because even though a student is required to do the work by themselves.
Your college essays are meant to demonstrate your skills, knowledge, and perspective. However, some writing tasks are just hard.
Don’t worry!
The good news is that you have as many people in your life to whom you can seek help.
Of course, the first thing that comes to students’ minds when it comes to seeking help with their writing tasks is to hire an essay helper.
Well, this is a handy option but you still have other options as well.
After all, there are no strict rules on who you can seek help from as long as you’re sure you’re doing the right thing.
Who should you seek help with your college essay?
Read on for a list of different people who might help you out with your college essays.
Table of Contents
Parents and Close Relatives
Your parents and close relatives are the first people you can seek help from with your college essays.
They are the people who know you more and your abilities and can help you with other tasks like proofreading, editing, etc.
It’s okay for parents to review your essays but they shouldn’t take over your essay.
If you have older siblings who have been to college within the past few years, they might help you out with your college essay.
This is especially possible if they are good writers or editors.
You can let them have a look at your essay and make some comments on it so you can make changes accordingly.
Friends and Classmates
If you have friends who recently completed college or are ahead of you, they can be a great resource to seek help from for your college essay.
You can let your friends read your essay and make suggestions or check your essays for grammar and other mistakes.
Your classmates as well are a valuable resource for seeking help from.
In fact, you’d be surprised by the amount of support you can get from classmates.
You can exchange your essays so that you read over their essays and you read theirs’.
Teachers or Tutors
Your English teachers or tutors are a great choice.
Your teachers understand your writing style and strengths. They can review your essay and make comments about spelling mistakes, grammatical errors, sentence structure, etc.
Remember that teachers or tutors get a lot of essay help requests from students and sometimes they are busy with other things.
For that reason, don’t take it personally if the teacher you ask is busy by the time you seek help from them.
You can also seek help from other teachers that you have a good relationship with as they might be getting fewer requests from other students.
As long as the teacher has experience with college essays, you can seek help from them.
Remember that if you seek help from other teachers without expertise in the subject, you should be careful with the suggestions they make lest you do the wrong thing.
Other College Alumni
College graduates who took the same course as yours are also a great resource you can seek help from with your essay.
These are individuals who know how to write excellent college essays after having done that for many years.
You can reach out and ask if they can review your essay and offer some advice.
You can also use the various professional networks you have to find people who can help you with your college essay.
Your College Counselor
The good thing about college counselors is that they know what makes a good essay and can provide you with handy advice on how to edit or craft essays that score higher grades.
In case you have a college counselor you have a good relationship with or you know a friend who is familiar with some college counselor, you can reach out to them and see whether they can help you with your essay.
A college counselor can review your essay and offer professional advice where necessary.
Professional Essay Writers
For many years, there have been heated discussions as to whether students should seek help with their essays from professional essay writers or not.
Nevertheless, this is still one of the precious opportunities students have.
Well, of course, there are those students who’d seek help with everything from writing, to editing, and so forth.
On the other hand, some students will only seek help with editing and proofreading their essays.
See, professional essay writers can help you with any type of essay writing you need, however, you also need to learn how to do it yourself.
Now that you’ve discovered where and who to seek help from, let’s learn a few things you should put in mind in your college essay.
College Essay Dos and Don’ts
Remember that even after seeking help from all the people mentioned above, you’ll still need to know what should or shouldn’t be included in your college essay- because you’ll need to follow some rules.
Se here are some dos and don’ts to observe:
Don’t plagiarize your college essay
Perhaps we don’t need to remind you about how plagiarism can cost your college education.
Your college essay should demonstrate your unique abilities and strength. For that reason, you shouldn’t use someone else’s words verbatim.
Be honest
Be honest when talking about your experiences and qualifications. Avoid making things up or use exaggerations because they will cost you. You are YOU and you cannot pretend to be someone that you aren’t.
Don’t exceed the required length
Pay attention to the length limit and keep your essay within the required word count, unless you’re allowed to go over or beyond that.
Do respond to the essay prompt
This is where you need to read the essay prompt and ensure you understand what you’re required to do, then respond to only that.
Don’t try to beat around the bush. Respond to the essay prompt and nothing else.
Final Thoughts
As you can see, you have a ton of people around you that can help you with your college essays.
You can ask as many people as you want to get different perspectives on your essay.
Remember that no matter who you ask, you should accept their suggestions blindly. This applies when you seek help from other teachers outside your field of study or parents and close relatives.
Also, ensure you preserve your unique voice and your essays should reflect your writing style and strengths.
Don’t forget to thank those you seek help from for taking their time to read your essay and provide valuable feedback.
Good luck!